[Material]
'''
**Cactus cut from silver, Ag34, computed**

Root-mean-square spreads of the atoms along three axes (Å): as cut 4.1 × 3.4 × 1.0, relaxed 2.6 × 2.4 × 1.8

Energy released: 12.3 eV, error not measured

As cut (Å):
Ag -6.07 0.01 6.11
Ag -6.08 -0.01 10.15
Ag -6.09 2.03 8.09
Ag -6.09 2.05 12.16
Ag -4.07 -0.02 8.14
Ag -4.04 -0.04 12.15
Ag -4.07 2.02 6.09
Ag -4.04 2.02 10.09
Ag -2.04 0.02 2.07
Ag -2.02 0.00 6.09
Ag -1.99 0.01 10.13
Ag -2.05 -0.00 14.19
Ag -2.03 2.04 0.01
Ag -2.02 2.03 4.04
Ag -2.06 2.04 8.13
Ag -2.05 2.02 12.19
Ag 0.00 0.05 0.03
Ag 0.03 0.02 4.06
Ag -0.01 0.01 8.13
Ag -0.02 0.01 12.17
Ag 0.01 2.05 -2.05
Ag -0.01 2.03 2.06
Ag 0.01 2.07 6.15
Ag 0.01 2.04 10.13
Ag 0.02 2.05 14.19
Ag 2.06 0.02 6.10
Ag 2.00 2.02 4.08
Ag 4.03 0.00 4.05
Ag 4.06 -0.02 8.15
Ag 4.06 2.02 6.08
Ag 4.06 2.03 10.15
Ag 6.07 0.00 6.06
Ag 6.07 0.02 10.15
Ag 6.06 2.02 8.10

Relaxed (Å):
Ag -4.30 -0.97 4.90
Ag -4.75 -0.48 9.76
Ag -5.01 0.72 7.22
Ag -4.35 2.55 9.34
Ag -3.44 -1.60 7.54
Ag -3.35 1.15 11.48
Ag -2.58 0.73 6.05
Ag -2.51 0.74 8.77
Ag -1.79 0.21 3.45
Ag -1.73 -1.98 5.31
Ag -2.02 -1.19 10.52
Ag -0.76 0.86 12.27
Ag -1.04 2.58 4.91
Ag 0.15 4.42 6.45
Ag -2.38 3.33 7.43
Ag -1.41 2.78 10.24
Ag 0.97 1.20 3.30
Ag 0.11 0.04 5.64
Ag -0.72 -1.28 7.93
Ag 0.32 0.30 9.88
Ag -1.05 2.67 2.21
Ag 1.03 3.94 3.80
Ag -0.20 1.83 7.62
Ag 0.62 4.17 9.10
Ag 1.27 2.47 11.23
Ag 1.04 -2.47 6.11
Ag 1.96 2.23 5.80
Ag 0.49 -1.54 3.47
Ag 1.99 -0.34 7.74
Ag 2.83 4.41 7.17
Ag 2.46 2.22 8.71
Ag 2.73 -0.36 4.99
Ag 2.97 0.20 10.38
Ag 4.20 1.11 6.92

* * *

**House cut from calcium oxide, Ca34O34, heated, 1.5 ps at each temperature**

temperature (K): 300, 700, 1100, 1600, 2200
bonds left from before heating: 100%, 100%, 100%, 100%, 100%
pieces: 1, 1, 1, 1, 1
outcome: holds its shape, holds its shape, holds its shape, holds its shape, holds its shape

* * *

**Ladder cut from potassium bromide, K15Br15**

Root-mean-square spreads of the atoms along three axes (Å): as cut 5.8 × 4.8 × 0.8, relaxed 4.1 × 3.1 × 1.6

Energy released: 11.4 eV, ±2%
'''

[Request]
Which lines further up have "outcome" in them? List them unchanged.

[Reply]
outcome: holds its shape, holds its shape, holds its shape, holds its shape, holds its shape

In Lee County, Christian Arenas Closes the Distance to His Diploma
June 20, 2023 | Jeffrey Good

For Christian Arenas, doing the work of high school wasn’t the issue. Getting there was.
Christian, a senior, had been doing well at his former high school in Cape Coral, Florida. But his mom, who supports her family on a nurse’s salary, could no longer afford their neighborhood. And once they moved, the length of the drive and the lack of school bus service made it impossible for Christian to get to his old school.
He tried an online school but said that wasn’t a good fit, either. “I’m not meant for online. I’m meant for a teacher to be in front of me.”
Although he was well into his senior year, Christian says, “I was on the verge of dropping out. Honestly, I didn’t know what I was going to do. I was kind of lost.”
But then he found out about the recently opened Lee County Acceleration Academies in Fort Myers, which works in partnership with the public school district to provide a flexible, personalized path for learners like Christian. Not only is the LCAA campus easier for Christian to get to, but it also offers him the flexibility to come on campus three days a week and work the other two from home.
Regardless of whether he’s at the academy or working remotely, Christian knows he’ll get the support — both academic and personal — that he needs.
“I’ve been loving it,” Christian says.
Christian is 18, quiet and thoughtful. When he first arrived at LCAA, he admits to some jangly nerves. “I was expecting a lot of stuff to be thrown at me, but they helped me along. I caught on really quickly.”
He likes the Acceleration Academies model of students — who are called “graduation candidates” to remind them of their goals — taking just one course at a time. It’s an approach that invites them to master one subject before moving on to the next.
Christian is on a roll, says graduation candidate advocate Jonathan Pauyo. “Every assignment that he completes he’s getting 90s and 100s on. He’s been doing really well.”
Christian loves computer video games and would like to study computer science in college, learning to write code and use technology to solve problems. At some point, he might like to move back to Puerto Rico with his mother to be closer to family.
His outlook is bright, and Christian says LCAA has a lot to do with that. According to Pauyo, Christian brightens the academy as well.
“I see how hard you work. You should be proud of what you’ve done,’ Pauyo tells him. “I’m going to be right out there when you get your diploma, shouting your name.”
Lee County Acceleration Academies accepts new students on a rolling basis. For more information, check out the academy web page and fill out an online enrollment form.